Recently I heard NPR’s Ayesha Rascoe’s interview with Education Secretary Miguel Cardona about the 2023-24 school year ahead. Many of the themes were the typical ones we hear of, but one stood out to me. Cardona said, “I think this teacher shortage across the country is a symptom of a teacher respect issue we have in this country. We need to invest in our schools, invest in our educators…You know, and I talk about the ABCs of teaching, Ayesha. A stands for agency, letting our professionals who are in front of the classroom be respected as professionals; B, better working conditions; and then C is competitive salaries.”
The A and the B were what stood out to me. Usually we hear of attracting and retaining teachers with higher compensation, which is key! (#worthywage) However, the A and the B are also essential for attraction and retention and should not be overlooked.
Advocacy for greater agency and better working conditions for educators is not new. The Center for the Study of Child Care Employment (CSCCE) wrote the first edition of The Model Work Standards 25 years ago, highlighting these essential workplace conditions in excellent detail.
In 2021-2022, Early Care Educators of San Francisco (ECESF) created a similar list of workplace recommendations (below) after conducting a series of teacher focus groups to better understand the successes and challenges of their work, specifically at child care centers in San Francisco. After this series, I helped lead a second series of focus groups with center administrators, such as pedagogical leaders, supervisors, and directors, as we also wanted to better understand the successes and challenges of their work.
Out of these focus groups came a list of recommendations for improved workplace culture and conditions for all early childhood program employees.
Common “Pitfalls” Administrators May Fall Into & Things To Try Instead
- Checking a box – Gain teacher input because it’s valuable, not because it is something to check off your to-do list, or simply due to compliance.
- Acting like we have all the answers – It’s okay to say “I don’t know” or “Let’s look into it together” with adults just like we do with children.
- Micromanaging – Avoid micromanaging to build trust and autonomy with teachers as experts of their own classrooms. All on-site roles, including teacher and administrator positions, are interdependent parts without which a program cannot function.
- Isms – (explicit or implicit) Inconsistent responses and unjust treatment across staff due to title, identity, or other reason.
- Sympathy vs Empathy – It is not “Us” v.s. “Them.” Administrators need to be able to relate and understand teachers’ perspectives. Remember when you were in their shoes?
- Hierarchy – It can be challenging to include coworkers as teammates due to hierarchy of teacher levels– teaching teams work best when everyone feels seen, heard, and valued. Teachers of different generations and levels of educational attainment have different kinds of valuable knowledge, expertise, and skills. Administrators should respect, and address the generational differences in schools–not value “seniority” or higher degrees over the inherent strengths all educators bring to their work.
- Power Dynamics – Instead of working from a position of power over, try power with/to/within (Nod to Brene Brown and her work on power and leadership).
What Teachers Would Like Administrators To Know…
- Administrators should… Acknowledge, validate, and appreciate teachers by visiting and spending time in classrooms regularly.
- Teachers benefit from administrators who…
- promote work/home life balance
- lead by example
- promote self-care
- reduce obligations/events outside of work hours
- Teachers need… Opportunities for dialogue about policies, schedules, and anything that impacts their classroom.
What Administrators Would Like Teachers To Know…
- Teachers are encouraged to…
- join ECE policy and advocacy efforts
- pursue continuing education
- know that some administrator limitations/restrictions are due to compliance and funding
- Administrators benefit from teachers…
- being flexible and adaptable
- participating in surveys/feedback
- being a “team player” by building positive relationships
- Administrators need…
- More staff & substitutes
- teachers trained to support special needs and/or challenging behavior
ECESF Teacher Recommendations
- Prioritize the quality of deep, meaningful work directly with children over toxic productivity.
- Advocate for teachers to express themselves as whole persons in the workplace.
- Respect teachers’ livelihoods outside of work. Eliminate expectations for teachers to do unpaid labor or cover classroom expenses out-of-pocket.
- Develop a diversity, equity, and inclusion (DEI) strategy and engage with teaching staff consistently and transparently on DEI goals
- Provide adequate new staff orientation and introduction to the full program before teaching in the classroom begins.
- Refute emphasizing formal professionalization over experiential knowledge and practices—recognize the value of both to teaching teams.
- Create a physical and interpersonal work environment that promotes wellbeing in order to support staff wellness & mental health.
Professionalism does not have to mean replicating white American middle-class values and the work systems of capitalism and industrialization. Professionalism and workplace culture can be rooted in care, patience, love, respect and transparency. (See the antidotes to white supremacy culture characteristics for more.)
So yes, Education Secretary Cardona, I agree. Agency and better working conditions are what we early educators need. In fact, they are what we have been advocating for over the past 3 decades. We are long overdue. With that said, it’s important to recognize that this issue has both internal and external aspects. Blaming systems and institutions for all of the daily workplace challenges within the program is neither accurate nor fair, and it doesn’t promote accountability. Administrators, who are the leaders of the program, hold the primary responsibility for the workplace environment. They need to honestly reflect on their role in it, take a critical look at themselves, and work together with their staff as a team to address these challenges. Thus giving their entire staff greater A – agency, B – better working conditions, in addition to advocating for C – competitive salaries.
If you have success stories, we’d love to hear about them! Email
Brooke Giesen, ECESF Board Member, has been in the ECE field for the past 22 years as a Teacher Aide, Lead Teacher, Director and recently as the Assistant Director of the California Early Childhood Mentor Program. Brooke holds a MS in ECE from Erikson Institute with a concentration in Leadership and Advocacy. She has recently relocated out of California where she is seeking her next role and can be found on LinkedIn.

Give each line further down that contains "cc1C".

____________
**Electron affinities of radicals (computed, gas phase, 298.15 K, ±0.5 kcal/mol)**

| radical | anion | electron affinity (kcal/mol) |
| --- | --- | --- |
| COc1cc([O])c(C(C)(C)C)o1 | COc1cc([O-])c(C(C)(C)C)o1 | 35.8 |
| [CH2]S(=O)(=O)CSCO | [CH2-]S(=O)(=O)CSCO | 62.9 |
| CS(=O)(=O)[CH]SCO | CS(=O)(=O)[CH-]SCO | 59.0 |

* * *

## Interaction energies of OC=O and methylphosphine (CP), H···P (calculated, isolated molecules, molecules kept rigid in the shapes that they have in contact, zero with the same shapes far apart, ±0.4 kJ/mol)

{"distance_angstrom": 1.99, "energy_kj_per_mol": -11}
{"distance_angstrom": 2.19, "energy_kj_per_mol": -22}
{"distance_angstrom": 2.39, "energy_kj_per_mol": -25}
{"distance_angstrom": 2.59, "energy_kj_per_mol": -23}
{"distance_angstrom": 2.79, "energy_kj_per_mol": -20}
{"distance_angstrom": 3.09, "energy_kj_per_mol": -16}
{"distance_angstrom": 3.39, "energy_kj_per_mol": -11}
{"distance_angstrom": 3.89, "energy_kj_per_mol": -7}
{"distance_angstrom": 4.39, "energy_kj_per_mol": -4}
{"distance_angstrom": 5.39, "energy_kj_per_mol": -1}
{"distance_angstrom": 6.39, "energy_kj_per_mol": 0}
{"distance_angstrom": 8.39, "energy_kj_per_mol": 0}

* * *

## Bond strengths, computed (gas phase, 298.15 K, ±0.6 kcal/mol)

### CC(C)(Cc1ccccc1)[N+](=O)[O-]

bond,radicals formed,bond dissociation enthalpy (kcal/mol)
C-H,CC(C)(Cc1cc[c]cc1)[N+](=O)[O-] + [H],113.0
C-H,CC(C)(Cc1c[c]ccc1)[N+](=O)[O-] + [H],112.7
C-H,CC(C)(Cc1[c]cccc1)[N+](=O)[O-] + [H],112.4
C-C,[CH2]C(C)(C)[N+](=O)[O-] + [c]1ccccc1,104.5
C-H,[CH2]C(C)(Cc1ccccc1)[N+](=O)[O-] + [H],103.0
C-H,CC(C)([CH]c1ccccc1)[N+](=O)[O-] + [H],91.3
C-C,[CH3] + C[C](Cc1ccccc1)[N+](=O)[O-],84.9
C-C,C[C](C)[N+](=O)[O-] + [CH2]c1ccccc1,72.2
C-N,C[C](C)Cc1ccccc1 + O=[N+][O-],62.3

### Sc1cocc1C1CC1

bond,radicals formed,bond dissociation enthalpy (kcal/mol)
C-C,Sc1[c]coc1 + [CH]1CC1,120.9
C-H,Sc1[c]occ1C1CC1 + [H],120.4
C-H,Sc1co[c]c1C1CC1 + [H],119.5
C-H,Sc1cocc1C1[CH]C1 + [H],108.9
C-H,Sc1cocc1[C]1CC1 + [H],99.1
C-S,[SH] + [c]1cocc1C1CC1,94.3
S-H,[S]c1cocc1C1CC1 + [H],77.7

### O=C(O)c1cc(Cc2cnc[nH]2)c(Cl)cc1OC1CCCC1

bond,radicals formed,bond dissociation enthalpy (kcal/mol)
C-H,O=C(O)c1cc(Cc2[c]nc[nH]2)c(Cl)cc1OC1CCCC1 + [H],117.6
C-H,O=C(O)c1cc(Cc2cn[c][nH]2)c(Cl)cc1OC1CCCC1 + [H],116.5
C-H,O=C(O)c1[c]c(Cc2cnc[nH]2)c(Cl)cc1OC1CCCC1 + [H],115.2
C-H,O=C(O)c1cc(Cc2cnc[nH]2)c(Cl)[c]c1OC1CCCC1 + [H],114.0
O-H,[O]C(=O)c1cc(Cc2cnc[nH]2)c(Cl)cc1OC1CCCC1 + [H],108.7
C-O,O=[C]c1cc(Cc2cnc[nH]2)c(Cl)cc1OC1CCCC1 + [OH],108.7
C-C,O=[C]O + Clc1cc(OC2CCCC2)[c]cc1Cc1cnc[nH]1,106.7
C-O,O=C(O)c1[c]cc(Cl)c(Cc2cnc[nH]2)c1 + [O]C1CCCC1,101.5
C-C,[CH2]c1cc(C(=O)O)c(OC2CCCC2)cc1Cl + [c]1cnc[nH]1,99.8
C-Cl,O=C(O)c1cc(Cc2cnc[nH]2)[c]cc1OC1CCCC1 + [Cl],97.7
C-H,O=C(O)c1cc(Cc2cnc[nH]2)c(Cl)cc1OC1[CH]CCC1 + [H],97.4
C-H,O=C(O)c1cc(Cc2cnc[nH]2)c(Cl)cc1O[C]1CCCC1 + [H],97.3
C-H,O=C(O)c1cc(Cc2cnc[nH]2)c(Cl)cc1OC1C[CH]CC1 + [H],96.9
N-H,O=C(O)c1cc(CC2=CN=C[N]2)c(Cl)cc1OC1CCCC1 + [H],93.7
C-C,O=C(O)c1c[c]c(Cl)cc1OC1CCCC1 + [CH2]c1cnc[nH]1,92.8
C-H,O=C(O)c1cc([CH]c2cnc[nH]2)c(Cl)cc1OC1CCCC1 + [H],81.7
C-O,[O]c1cc(Cl)c(Cc2cnc[nH]2)cc1C(=O)O + [CH]1CCCC1,64.9
____________

### Sc1cocc1C1CC1
C-H,Sc1[c]occ1C1CC1 + [H],120.4
C-H,Sc1cocc1C1[CH]C1 + [H],108.9
C-S,[SH] + [c]1cocc1C1CC1,94.3
S-H,[S]c1cocc1C1CC1 + [H],77.7
C-C,O=[C]O + Clc1cc(OC2CCCC2)[c]cc1Cc1cnc[nH]1,106.7
C-C,[CH2]c1cc(C(=O)O)c(OC2CCCC2)cc1Cl + [c]1cnc[nH]1,99.8
C-O,[O]c1cc(Cl)c(Cc2cnc[nH]2)cc1C(=O)O + [CH]1CCCC1,64.9